Quilt Math? Quilt MATH? Yes, math. You may or may not know that one of the many hats I have worn in the course of my life is High School Math teacher. I have always loved math and quilting has a ton of mathematical applications. For example, if you want to make half square triangles where the finished square size is 2
", your initial square should be cut at 3 ⅜". You have to add ⅞" to your finished square size. Or, have you ever given thought to the fact that when piecing a quilt with a finished size of 80" X 80" if your seam allowances are off by ⅛" your quilt will be 8" short! Yep, quilt math is everywhere. Now, fortunately, we really don't have to delve into the math unless we really want to- especially with the Internet to give us templates and answer all our quilty math questions- so why talk about it here? Well, my good friend and quilty buddy Michelle once told me that she no longer bought fat quarters but instead bought ⅓ yard cuts. She does this because of the price of those fat quarters. Well, that's been stewing in the back of my mind for a while now and so I finally sat down and did the math...
A Fat Quarter is a piece of fabric which measures
18" x 22".
~~~
Proton affinities (computed, gas phase, 298.15 K, ±0.02 eV):

N#CC(NC(=O)c1ccccc1)C(F)(F)F

ion formed: atom; proton affinity (eV)
N#CC(NC(=[OH+])c1ccccc1)C(F)(F)F: O; 8.705

Cc1cccc2c1CCC(C(=O)C(N)=O)(N(C)C)C2

Cc1cccc2c1CCC(C(=O)C(N)=O)([NH+](C)C)C2: N; 10.389

NCc1cncc(Br)c1

NCc1c[nH+]cc(Br)c1: N; 9.687
[NH3+]Cc1cncc(Br)c1: N; 9.211

OB(O)C1C=CC=CC=C1

OB([OH2+])C1C=CC=CC=C1: O; 8.258

C=CCCC(C)OC(=O)CC(F)(F)F

C=CCCC(C)OC(=[OH+])CC(F)(F)F: O; 8.496
C=CCCC(C)[OH+]C(=O)CC(F)(F)F: O; 7.896

FCC=CS

FCC=C[SH2+]: S; 8.053

C=CC(O)C(=O)OCC(C)=O

C=CC(O)C(=[OH+])OCC(C)=O: O; 8.860
C=CC(O)C(=O)OCC(C)=[OH+]: O; 8.769
C=CC(O)C(=O)[OH+]CC(C)=O: O; 8.200

benzoic acid (O=C(O)c1ccccc1)

OC(=[OH+])c1ccccc1: O; 8.536
~~~
18" x 22".
They came into being when some smart person realized that buying a ¼ yard of fabric
was too narrow to work with but buying more than a ¼ yard was too much. So, now you can buy fat quarters at any quilt shop, in any fabric and most shops are willing to cut you a fat quarter from the bolt if you can't find one already cut. Smart, right? Well, that depends on how you look at it.
Here's the thing... Most fabric is going for about $10/yard these days. So if you were to buy a ¼ yard you would spend $2.50. But if you buy that FAT quarter yard-- they sell anywhere between $3.50 and $4.50 EACH! If you pay $3.50 for the fat quarter you are paying $14 a yard for that fabric; $18.50 at $4.50 each!! And, if you ask the shop to cut you a fat quarter you still pay fat quarter prices.
/*
## Calculated enthalpies of isomers of C16H27N3O3SSi (gas phase, 298.15 K, machine-learned potential, ±1 kcal/mol)

{"isomer": "C[C@H](O)[Si](C)(C)c1csnc1NC(=O)N[C@H]1COC[C@@H]2CCC[C@@H]21", "delta_h_relative_to_the_lowest_isomer_listed_kcal_per_mol": 0.0}
{"isomer": "C[Si](C)(C)c1cccc(NS(=O)(=O)[C@H]2NC[C@@H]3CCCN[C@@H]3O2)c1", "delta_h_relative_to_the_lowest_isomer_listed_kcal_per_mol": 20.5}
{"isomer": "COC[Si@](C)(CNC(C)=O)c1nc(C)sc1OC/N=C/C1CCC1", "delta_h_relative_to_the_lowest_isomer_listed_kcal_per_mol": 60.3}

-----

**Bond strengths (computed, isolated molecules, 298.15 K, some bonds left out, ±1.9 kJ/mol)**

**C=CCNC=CN**

| bond | radicals formed | bond dissociation enthalpy (kJ/mol) |
| --- | --- | --- |
| C-N | [CH2]C=C + [NH]C=CN | 185 |
| N-H | C=CC[N]C=CN + [H] | 311 |
| N-H | C=CCNC=C[NH] + [H] | 315 |
| C-H | C=C[CH]NC=CN + [H] | 319 |
| C-C | [CH]=C + [CH2]NC=CN | 384 |
| C-N | C=CC[NH] + [CH]=CN | 411 |
| C-N | [CH]=CNCC=C + [NH2] | 418 |
| C-H | C=CCN[C]=CN + [H] | 443 |
| C-H | C=CCNC=[C]N + [H] | 446 |
| C-H | C=[C]CNC=CN + [H] | 450 |
| C-H | [CH]=CCNC=CN + [H] | 465 |

**COC1(C)CCS1**

| bond | radicals formed | bond dissociation enthalpy (kJ/mol) |
| --- | --- | --- |
| C-O | C[O] + C[C]1CCS1 | 350 |
| C-C | CO[C]1CCS1 + [CH3] | 354 |
| C-H | COC1(C)C[CH]S1 + [H] | 392 |
| C-H | [CH2]OC1(C)CCS1 + [H] | 402 |
| C-H | COC1(C)[CH]CS1 + [H] | 415 |
| C-H | [CH2]C1(OC)CCS1 + [H] | 421 |

**Fc1nn[nH]c1S**

| bond | radicals formed | bond dissociation enthalpy (kJ/mol) |
| --- | --- | --- |
| S-H | Fc1nn[nH]c1[S] + [H] | 317 |
| N-H | FC1=C(S)[N]N=N1 + [H] | 400 |
| C-S | Fc1[c][nH]nn1 + [SH] | 404 |
| C-F | [F] + Sc1[c]nn[nH]1 | 541 |

**C#CCC(CCC)N=O**

| bond | radicals formed | bond dissociation enthalpy (kJ/mol) |
| --- | --- | --- |
| C-N | C#CC[CH]CCC + [N]=O | 171 |
| C-C | C#C[CH2] + CCC[CH]N=O | 201 |
| C-C | C#CC[CH]N=O + [CH2]CC | 253 |
| C-H | C#CC[C](CCC)N=O + [H] | 286 |
| C-C | C#CCC([CH2])N=O + [CH2]C | 366 |
| C-H | C#C[CH]C(CCC)N=O + [H] | 373 |
| C-C | C#CCC(C[CH2])N=O + [CH3] | 375 |
| C-H | C#CCC(C[CH]C)N=O + [H] | 414 |
| C-H | C#CCC(CC[CH2])N=O + [H] | 425 |
| C-C | [C]#C + [CH2]C(CCC)N=O | 513 |
| C-H | [C]#CCC(CCC)N=O + [H] | 558 |

**O=CC(=O)O**

| bond | radicals formed | bond dissociation enthalpy (kJ/mol) |
| --- | --- | --- |
| C-C | [CH]=O + O=[C]O | 329 |
| C-H | O=[C]C(=O)O + [H] | 382 |
| C-O | O=[C]C=O + [OH] | 444 |

**CSc1csc(S)n1**

| bond | radicals formed | bond dissociation enthalpy (kJ/mol) |
| --- | --- | --- |
| C-S | [CH3] + [S]c1csc(S)n1 | 279 |
| S-H | CSc1csc([S])n1 + [H] | 320 |
| C-S | CSc1cs[c]n1 + [SH] | 362 |
| C-S | C[S] + Sc1n[c]cs1 | 370 |
| C-H | [CH2]Sc1csc(S)n1 + [H] | 397 |
| C-H | CSc1[c]sc(S)n1 + [H] | 490 |

**CCC(=O)OCC1CC1**

| bond | radicals formed | bond dissociation enthalpy (kJ/mol) |
| --- | --- | --- |
| C-C | [CH3] + [CH2]C(=O)OCC1CC1 | 362 |
| C-O | CCC([O])=O + [CH2]C1CC1 | 364 |
| C-C | [CH2]C + O=[C]OCC1CC1 | 389 |
| C-H | C[CH]C(=O)OCC1CC1 + [H] | 392 |
| C-H | CCC(=O)O[CH]C1CC1 + [H] | 406 |
| C-C | [CH2]OC(=O)CC + [CH]1CC1 | 413 |
| C-O | CC[C]=O + [O]CC1CC1 | 417 |
| C-H | [CH2]CC(=O)OCC1CC1 + [H] | 426 |
| C-H | CCC(=O)OC[C]1CC1 + [H] | 449 |
| C-H | CCC(=O)OCC1[CH]C1 + [H] | 456 |

**O=CC1(O)COC(F)O1**

| bond | radicals formed | bond dissociation enthalpy (kJ/mol) |
| --- | --- | --- |
| C-C | [CH]=O + O[C]1COC(F)O1 | 342 |
| C-O | O=C[C]1COC(F)O1 + [OH] | 367 |
| C-H | O=[C]C1(O)COC(F)O1 + [H] | 389 |
*/
Now as I was doing my mental calisthenics to justify buying those cute little fat quarters ('cause let's face it...it's our version of baseball cards or shot glasses) I thought: "Well, they have to pay someone to cut the fabric..." but they have to cut the fabric anyway and that is calculated into the price of the fabric already. Hmmm, "Well, they have to display, they have to turn on lights, they have to make SOME kind of profit..." But, no. All that is already calculated into the price of the fabric.
Now a little more math...
Based on a 44" wide fabric (that we all know is actually 42" because of the selveges):
The fat quarter has an area of 396 in² (18X22) as does the ¼ yard cut (9X44).
A ⅓ yard cut of fabric has an area of 528 in² (12X44).
~~~
Bonds broken and formed, calculated (gas phase, 298.15 K, bond dissociation enthalpies in kJ/mol, ±2 kJ/mol):

CC#CC(C)Cl + CCl -> CC#CC + CC(Cl)Cl
Broken: C-C in CC#CC(C)Cl 498.8, C-Cl in CCl 349.7
Formed: C-C in CC#CC 523.6, C-Cl in CC(Cl)Cl 333.1
ΔH = 848.5 - 856.7 = -8.2 kJ/mol

C#Cc1cccc(NCc2ccccc2)c1 + F -> C#Cc1cccc(NCF)c1 + c1ccccc1
Broken: C-C in C#Cc1cccc(NCc2ccccc2)c1 393.5, F-H in F 570.3
Formed: C-F in C#Cc1cccc(NCF)c1 456.9, C-H in c1ccccc1 471.0
ΔH = 963.8 - 927.9 = 35.9 kJ/mol

-----

## Reaction thermochemistry, calculated (isolated molecules, 298.15 K, ±0.03 eV)

reaction,type,heat of reaction (eV),Gibbs energy of reaction (eV)
O=[N+]([O-])c1ncn[nH]1 + 3 [H][H] ⇌ Nc1ncn[nH]1 + 2 O,reduction of the nitro group with hydrogen,-5.227,-5.089
O=[N+]([O-])c1ncn[nH]1 + O[N+](=O)[O-] ⇌ O=[N+]([O-])c1n[nH]c([N+](=O)[O-])n1 + O,nitration of the aromatic ring with nitric acid,-0.789,-0.738
O=[N+]([O-])c1ncsn1 + ClCl ⇌ O=[N+]([O-])c1nsc(Cl)n1 + Cl,chlorination of the aromatic ring,-1.113,-1.091
O=[N+]([O-])c1ncsn1 + O[N+](=O)[O-] ⇌ O=[N+]([O-])c1nsc([N+](=O)[O-])n1 + O,nitration of the aromatic ring with nitric acid,-0.781,-0.730
~~~
(⅓, ¼, fat ¼)
But a fat quarter is probably gonna cost you $3.75 - $4.00 where a ⅓ yard cut is gonna cost you $3.34 ($10 ÷ 0.33333). So, for a few cents LESS you get 132 in² MORE in fabric! Of course, it can be more convenient if you find what you are looking for already cut into a fat quarter but I RARELY go into a shop and not buy something off a bolt so I'm gonna be spending some quality time standing at the cutting table anyway.
So, the moral of the story: Buy a ⅓ yard cut and make your fabric $$ go farther!
Well, that's the end of that quilt math lesson....now for the updates!
Remember Boo!. Well, the piecing is DONE! Here's the top:
Isn't it great! I love how well all the joints came together!
Now, In October of 2010 I made this pattern called A "Door" a Doodle. It's a kit by The Whole Country Caboodle and it has separate little panel kits that you hang on the door quilt.
The date was not part of the original design but I didn't want that empty field so I added the date. I made another one that I gave away as a gift so now instead of making one panel for my "Door" a Doodle I make two. Of course, the panels are part of the New Project Lists which means I am behind... no great shock there! Anyway, I decided with the new year I want to get on top of it so...
Here is winter's Snowman A "Door" a Doodle (both of them)
They are constructed with Heat and Bond Lite and then machine appliqued. A little trick when using any fusible... I hollow out the fusible so that it is only applied to the edges of the appliqued piece. It keeps the project from getting stiff. Here is a pic of the scarf the snowmen are wearing as an example
See how the fusible is only on the edges?
I also did the Heart A "Door" a Doodle as well!
Now to get them quilted and bound and on the door! :-)
Well my friends, thanks for visiting with me today. I really enjoy seeing your comments here on my blog so feel free to leave a post.
Take care and until we meet again,
Happy Quilting!